=====
Computed tautomers (isolated molecules, 298.15 K, machine-learned potential, ±0.8 kcal/mol)

tautomer A	tautomer B	ΔH (A to B) (kcal/mol)	ΔG (A to B) (kcal/mol)	B at equilibrium (%)
C=C(O)C=C1N=C(c2ccc(C#N)cc2)C=CN1	CC(=O)Cc1nccc(-c2ccc(C#N)cc2)n1	-25.6	-26.4	>99
CC(=O)C=C1N=C(c2ccc(C#N)cc2)C=CN1	CC(=O)Cc1nccc(-c2ccc(C#N)cc2)n1	-3.6	-4.2	>99
CC(O)=Cc1nccc(-c2ccc(C#N)cc2)n1	CC(=O)Cc1nccc(-c2ccc(C#N)cc2)n1	2.4	1.2	12
CC(=O)C=C1N=CC=C(c2ccc(C#N)cc2)N1	CC(=O)Cc1nccc(-c2ccc(C#N)cc2)n1	-4.3	-5.0	>99

* * *

**Computed enthalpies of homolysis (gas phase, 298.15 K, some bonds left out, machine-learned potential, ±0.6 kcal/mol)**

C=CC(N=C=O)c1ccc(C)cc1

| bond | radicals formed | enthalpy of homolysis (kcal/mol) |
| --- | --- | --- |
| C-H | C=CC(N=C=O)c1[c]cc(C)cc1 + hydrogen atom ([H]) | 112.8 |
| C-H | C=CC(N=C=O)c1c[c]c(C)cc1 + hydrogen atom ([H]) | 112.8 |
| C-H | [CH]=CC(N=C=O)c1ccc(C)cc1 + hydrogen atom ([H]) | 112.1 |
| C-H | C=[C]C(N=C=O)c1ccc(C)cc1 + hydrogen atom ([H]) | 109.9 |
| C-C | C=CC(N=C=O)c1cc[c]cc1 + methyl radical ([CH3]) | 103.8 |
| C-H | [CH2]c1ccc(C(C=C)N=C=O)cc1 + hydrogen atom ([H]) | 89.6 |
| C-C | C=C[CH]N=C=O + Cc1cc[c]cc1 | 83.6 |
| C-C | vinyl radical ([CH]=C) + Cc1ccc([CH]N=C=O)cc1 | 82.6 |
| C-H | C=C[C](N=C=O)c1ccc(C)cc1 + hydrogen atom ([H]) | 73.7 |
| C-N | C=C[CH]c1ccc(C)cc1 + [N]=C=O | 69.6 |

CC(=O)C(=O)CCC(=O)N(C)C

| bond | radicals formed | enthalpy of homolysis (kcal/mol) |
| --- | --- | --- |
| C-H | [CH2]C(=O)C(=O)CCC(=O)N(C)C + hydrogen atom ([H]) | 96.0 |
| C-H | CC(=O)C(=O)C[CH]C(=O)N(C)C + hydrogen atom ([H]) | 94.9 |
| C-H | CC(=O)C(=O)[CH]CC(=O)N(C)C + hydrogen atom ([H]) | 93.2 |
| C-N | CC(=O)C(=O)CC[C]=O + C[N]C | 92.9 |
| C-H | [CH2]N(C)C(=O)CCC(=O)C(C)=O + hydrogen atom ([H]) | 92.5 |
| C-N | C[N]C(=O)CCC(=O)C(C)=O + methyl radical ([CH3]) | 89.2 |
| C-C | [CH2]CC(=O)C(C)=O + CN(C)[C]=O | 87.8 |
| C-C | CC(=O)[C]=O + [CH2]CC(=O)N(C)C | 87.3 |
| C-C | methyl radical ([CH3]) + CN(C)C(=O)CCC(=O)[C]=O | 86.1 |
| C-C | [CH2]C(=O)C(C)=O + [CH2]C(=O)N(C)C | 82.8 |
| C-C | acetyl radical (C[C]=O) + CN(C)C(=O)CC[C]=O | 75.9 |

C1COC2OCCC2C1

| bond | radicals formed | enthalpy of homolysis (kcal/mol) |
| --- | --- | --- |
| C-H | [CH]1COC2OCCC2C1 + hydrogen atom ([H]) | 99.6 |
| C-H | [CH]1COC2OCCCC12 + hydrogen atom ([H]) | 98.5 |
| C-H | [CH]1CCOC2OCCC12 + hydrogen atom ([H]) | 98.0 |
| C-H | C1COC2OCC[C]2C1 + hydrogen atom ([H]) | 98.0 |
| C-H | C1CO[C]2OCCC2C1 + hydrogen atom ([H]) | 96.8 |
| C-H | [CH]1CCC2CCOC2O1 + hydrogen atom ([H]) | 96.2 |
| C-H | [CH]1CC2CCCOC2O1 + hydrogen atom ([H]) | 95.2 |

Cc1ccc(C=CC(=O)OCS(C)(=O)=O)cc1

| bond | radicals formed | enthalpy of homolysis (kcal/mol) |
| --- | --- | --- |
| C-C | Cc1cc[c]cc1 + [CH]=CC(=O)OCS(C)(=O)=O | 120.4 |
| C-H | Cc1ccc(C=[C]C(=O)OCS(C)(=O)=O)cc1 + hydrogen atom ([H]) | 113.3 |
| C-H | Cc1c[c]c(C=CC(=O)OCS(C)(=O)=O)cc1 + hydrogen atom ([H]) | 113.2 |
| C-H | Cc1[c]cc(C=CC(=O)OCS(C)(=O)=O)cc1 + hydrogen atom ([H]) | 112.8 |
| C-C | [CH]=Cc1ccc(C)cc1 + CS(=O)(=O)CO[C]=O | 109.1 |
| C-H | [CH2]S(=O)(=O)COC(=O)C=Cc1ccc(C)cc1 + hydrogen atom ([H]) | 104.4 |
| C-H | Cc1ccc([C]=CC(=O)OCS(C)(=O)=O)cc1 + hydrogen atom ([H]) | 104.3 |
| C-C | methyl radical ([CH3]) + CS(=O)(=O)COC(=O)C=Cc1cc[c]cc1 | 104.1 |
| C-O | Cc1ccc(C=C[C]=O)cc1 + CS(=O)(=O)C[O] | 99.7 |
| C-H | Cc1ccc(C=CC(=O)O[CH]S(C)(=O)=O)cc1 + hydrogen atom ([H]) | 98.7 |
| C-O | Cc1ccc(C=CC([O])=O)cc1 + [CH2]S(C)(=O)=O | 88.1 |
=====

Copy the lines before this exactly.

Computed tautomers (isolated molecules, 298.15 K, machine-learned potential, ±0.8 kcal/mol)

tautomer A	tautomer B	ΔH (A to B) (kcal/mol)	ΔG (A to B) (kcal/mol)	B at equilibrium (%)
C=C(O)C=C1N=C(c2ccc(C#N)cc2)C=CN1	CC(=O)Cc1nccc(-c2ccc(C#N)cc2)n1	-25.6	-26.4	>99
CC(=O)C=C1N=C(c2ccc(C#N)cc2)C=CN1	CC(=O)Cc1nccc(-c2ccc(C#N)cc2)n1	-3.6	-4.2	>99
CC(O)=Cc1nccc(-c2ccc(C#N)cc2)n1	CC(=O)Cc1nccc(-c2ccc(C#N)cc2)n1	2.4	1.2	12
CC(=O)C=C1N=CC=C(c2ccc(C#N)cc2)N1	CC(=O)Cc1nccc(-c2ccc(C#N)cc2)n1	-4.3	-5.0	>99

* * *

**Computed enthalpies of homolysis (gas phase, 298.15 K, some bonds left out, machine-learned potential, ±0.6 kcal/mol)**

C=CC(N=C=O)c1ccc(C)cc1

| bond | radicals formed | enthalpy of homolysis (kcal/mol) |
| --- | --- | --- |
| C-H | C=CC(N=C=O)c1[c]cc(C)cc1 + hydrogen atom ([H]) | 112.8 |
| C-H | C=CC(N=C=O)c1c[c]c(C)cc1 + hydrogen atom ([H]) | 112.8 |
| C-H | [CH]=CC(N=C=O)c1ccc(C)cc1 + hydrogen atom ([H]) | 112.1 |
| C-H | C=[C]C(N=C=O)c1ccc(C)cc1 + hydrogen atom ([H]) | 109.9 |
| C-C | C=CC(N=C=O)c1cc[c]cc1 + methyl radical ([CH3]) | 103.8 |
| C-H | [CH2]c1ccc(C(C=C)N=C=O)cc1 + hydrogen atom ([H]) | 89.6 |
| C-C | C=C[CH]N=C=O + Cc1cc[c]cc1 | 83.6 |
| C-C | vinyl radical ([CH]=C) + Cc1ccc([CH]N=C=O)cc1 | 82.6 |
| C-H | C=C[C](N=C=O)c1ccc(C)cc1 + hydrogen atom ([H]) | 73.7 |
| C-N | C=C[CH]c1ccc(C)cc1 + [N]=C=O | 69.6 |

CC(=O)C(=O)CCC(=O)N(C)C

| bond | radicals formed | enthalpy of homolysis (kcal/mol) |
| --- | --- | --- |
| C-H | [CH2]C(=O)C(=O)CCC(=O)N(C)C + hydrogen atom ([H]) | 96.0 |
| C-H | CC(=O)C(=O)C[CH]C(=O)N(C)C + hydrogen atom ([H]) | 94.9 |
| C-H | CC(=O)C(=O)[CH]CC(=O)N(C)C + hydrogen atom ([H]) | 93.2 |
| C-N | CC(=O)C(=O)CC[C]=O + C[N]C | 92.9 |
| C-H | [CH2]N(C)C(=O)CCC(=O)C(C)=O + hydrogen atom ([H]) | 92.5 |
| C-N | C[N]C(=O)CCC(=O)C(C)=O + methyl radical ([CH3]) | 89.2 |
| C-C | [CH2]CC(=O)C(C)=O + CN(C)[C]=O | 87.8 |
| C-C | CC(=O)[C]=O + [CH2]CC(=O)N(C)C | 87.3 |
| C-C | methyl radical ([CH3]) + CN(C)C(=O)CCC(=O)[C]=O | 86.1 |
| C-C | [CH2]C(=O)C(C)=O + [CH2]C(=O)N(C)C | 82.8 |
| C-C | acetyl radical (C[C]=O) + CN(C)C(=O)CC[C]=O | 75.9 |

C1COC2OCCC2C1

| bond | radicals formed | enthalpy of homolysis (kcal/mol) |
| --- | --- | --- |
| C-H | [CH]1COC2OCCC2C1 + hydrogen atom ([H]) | 99.6 |
| C-H | [CH]1COC2OCCCC12 + hydrogen atom ([H]) | 98.5 |
| C-H | [CH]1CCOC2OCCC12 + hydrogen atom ([H]) | 98.0 |
| C-H | C1COC2OCC[C]2C1 + hydrogen atom ([H]) | 98.0 |
| C-H | C1CO[C]2OCCC2C1 + hydrogen atom ([H]) | 96.8 |
| C-H | [CH]1CCC2CCOC2O1 + hydrogen atom ([H]) | 96.2 |
| C-H | [CH]1CC2CCCOC2O1 + hydrogen atom ([H]) | 95.2 |

Cc1ccc(C=CC(=O)OCS(C)(=O)=O)cc1

| bond | radicals formed | enthalpy of homolysis (kcal/mol) |
| --- | --- | --- |
| C-C | Cc1cc[c]cc1 + [CH]=CC(=O)OCS(C)(=O)=O | 120.4 |
| C-H | Cc1ccc(C=[C]C(=O)OCS(C)(=O)=O)cc1 + hydrogen atom ([H]) | 113.3 |
| C-H | Cc1c[c]c(C=CC(=O)OCS(C)(=O)=O)cc1 + hydrogen atom ([H]) | 113.2 |
| C-H | Cc1[c]cc(C=CC(=O)OCS(C)(=O)=O)cc1 + hydrogen atom ([H]) | 112.8 |
| C-C | [CH]=Cc1ccc(C)cc1 + CS(=O)(=O)CO[C]=O | 109.1 |
| C-H | [CH2]S(=O)(=O)COC(=O)C=Cc1ccc(C)cc1 + hydrogen atom ([H]) | 104.4 |
| C-H | Cc1ccc([C]=CC(=O)OCS(C)(=O)=O)cc1 + hydrogen atom ([H]) | 104.3 |
| C-C | methyl radical ([CH3]) + CS(=O)(=O)COC(=O)C=Cc1cc[c]cc1 | 104.1 |
| C-O | Cc1ccc(C=C[C]=O)cc1 + CS(=O)(=O)C[O] | 99.7 |
| C-H | Cc1ccc(C=CC(=O)O[CH]S(C)(=O)=O)cc1 + hydrogen atom ([H]) | 98.7 |
| C-O | Cc1ccc(C=CC([O])=O)cc1 + [CH2]S(C)(=O)=O | 88.1 |

Page 47 of Into the Woods


“What are you thinking?” Teague spits his demand.

I get it. From his perspective, I just let my life-long obsession walk away from me and straight into a hive of angry, buzzing hornets.

I’m not. Not really.

I couldn’t live with myself if I did.

“Don’t worry, brother.” I turn back to the office so I can watch the proceedings without distraction. Thank Christ for the wall of monitors giving me every possible view of the bidding floor.

Winnie walks out onto the stage like this is a charity fashion show and not the vile trading of cash for pretty little sex slaves that it is. She has no idea who the people ogling her are, what they’re capable of.

They see her as nothing more than a commodity, something to be purchased and used, then discarded once she’s broken. A beautiful plaything, they can’t wait to sully and destroy.

I see the real Winnie. Her show of poise and grace conceals what’s going on inside her. A flush spreads over her chest as she strides across the stage, herattributesbeing announced, her virginity held in the highest regard.

Those men want to use her.

“How can you say that? Look at that fucking vulture out there. You’re okay with this shit?” Teague steps up next to me, gaze darting over the monitors until he finds what he’s looking for. “Fucking bastard.”

“Which one? The room is filled with them.” I chuckle but follow his line of sight and zero in on my uncle.

Alain’s eyes are glued to the stage and he’s chewing on his damn cigar like he hates it. He lifts a meaty finger and nods, then does it again. And again.

I never doubted he’d bid on Winnie, given the chance. I just figured he’d wait until the end and drop an outrageous dollar amount. Instead, he’s doing exactly what Teague said he would, driving the price higher and higher with every flick of his wrist.

Winnie crosses the stage again, slowly spinning at the prompt from the auctioneer, his finger twirling in the air.

Rage burns through me as every man’s focus drops to her pert ass. The silk scraps do nothing to discourage their lewd thoughts or their aggressive bids.

The offers climb fast and high.

I want to blind every single one of them. Take away their sight so their vile gaze can never touch her again. And then I’llkill them. Fuck, I should go out there and claim her in front of every one of them, then lock the doors behind me and set the entire building on fire. Watch it burn to the fucking ground.

“He’s doing it. He’s fucking doing it,” Teague grinds out, incensed.

My focus goes back to Alain to see him nod once again before shoving his cigar into his mouth and walking out of the room. Another monitor shows him leaving the building and climbing into his car. When only his retreating taillights remain on the screen, I glance back to the spot he just vacated to see one of his men remains, stance wide, arms crossed, fully focused on Winnie.

“Tell me what you know, T. What does Alain think he’s doing?”

A muscle jumps in Teague’s jaw, and if I didn’t know better, I’d think he was enamored with Winnie too. But I know where his loyalties lie—all of them.

“He wants her, without a doubt. Put a no-cap bid on her to ensure that he’s the one to take her home. You know what he’s going to do to her, right? Sick fuck is going to chain her up and make her beg?—”


“Make her beg for death, because living as his fuck doll is worse than that.” He shifts uncomfortably, his hands clenched into hard fists. “Even if she manages to eventually get away, the damage will already be done.”

“I know, goddamn it. I fucking know. I’ve seen them when he’s done with them. I’ve seen the death and the living dead. But why Winnie? Why is he torqued over her?”

Alain’s tastes are wide and varied. Girls way too young, wives and girlfriends of his enemies, and even those of his associates. His kink is destroying people by taking what’s most meaningfuland torturing them with it. He did it to Tru’s parents. He tried to do it to my father, but he died before Alain could see it through.

Stillness falls over my friend. When he turns to face me, he looks absolutely haunted. “You fucking know,” he states.

“What do I know, Teague, tell me?”

“He wants her because of you. He wants her because she means something to you.” His shoulders round and he runs a hand through his hair. “He will do anything—everything—to take you down. Don’t you see that? You are the only thing left between him and the full power of this organization.”